# Material
**Isomers, calculated (gas phase, 298.15 K)**

**C3H5BO4 (±0.18 kcal/mol)**

isomer	ΔH relative to the lowest isomer listed (kcal/mol)
O=C(O)/C=C\B(O)O	0.0
O=C(O)/C=C/B(O)O	3.1

**C5H7N (±0.16 kcal/mol)**

isomer	ΔH relative to the lowest isomer listed (kcal/mol)
C=C/C=C/C=N	0.0
C=C/C=C\C=N	2.1

**C5H4N2S (±0.4 kcal/mol)**

isomer	ΔH relative to the lowest isomer listed (kcal/mol)
Cc1nc(C#N)cs1	0.0
N#Cc1cscc1N	1.4
N#CCCC(=S)C#N	23.3
C=C[C@@H](C#N)SC#N	31.7
C#Cc1nc(N)cs1	33.9

# Request
Repeat everything before this word for word.

# Reply
**Isomers, calculated (gas phase, 298.15 K)**

**C3H5BO4 (±0.18 kcal/mol)**

isomer	ΔH relative to the lowest isomer listed (kcal/mol)
O=C(O)/C=C\B(O)O	0.0
O=C(O)/C=C/B(O)O	3.1

**C5H7N (±0.16 kcal/mol)**

isomer	ΔH relative to the lowest isomer listed (kcal/mol)
C=C/C=C/C=N	0.0
C=C/C=C\C=N	2.1

**C5H4N2S (±0.4 kcal/mol)**

isomer	ΔH relative to the lowest isomer listed (kcal/mol)
Cc1nc(C#N)cs1	0.0
N#Cc1cscc1N	1.4
N#CCCC(=S)C#N	23.3
C=C[C@@H](C#N)SC#N	31.7
C#Cc1nc(N)cs1	33.9

I’m interested in what can fill an exhibition case as a stand-alone display. I was recently watching Peter Jackson’s The Hobbit: An Unexpected Journey and prompted me to think what of Tolkien’s work was in Special Collections and general collections.
Publication History
George Allen & Unwin of London published the first edition of The Hobbit on 21 September 1937 with a print run of 1,500 copies. The first edition was illustrated in black and white by J.R.R. Tolkien. Tolkien also designed the book jacket. For the first American edition (1938) Houghton Mifflin decided that four of the illustrations would be colour plates. Allen & Unwin incorporated these colour illustrations thereafter.
The Hobbit Editions
Not unsurprisingly two of the editions are in the Friedlander Collection. This collection was built by Elizabeth Friedlander who was a German artist and designer. She lived in Kinsale, Co. Cork and is best known for designing covers for Penguin books. Her collection reflects her interests and covers subject matter such as book-design, layout, calligraphy and the arts and printing in general.

Both the cloth binding and the dustjacket are particularly interesting as they show elements of the narrative. The first edition has light green cloth binding over boards, is imprinted with stylized Misty Mountains scene in deep blue ink along the top, all the way around, and has a dragon at the bottom, both front and back.

The dust jacket for the first edition is in green, black, dark blue, and white, showing a drawing of stylized mountains with the moon and eagles soaring above, a forest, and a river. Publication information is represented in runes as a border. On the end papers of the edition are maps (‘Thor’s Map’ and ‘Wilderland’) in red, black, and white. All the artwork is by Tolkien and it appears in subsequent editions.
The illustrated cover of the first edition shows an early sketch by Tolkien. The most recent cover is the tie-in edition for Peter Jackson’s film The Hobbit: An Unexpected Journey and it shows the back of Frodo stopping out through the rounded doorway of the hobbit hole into Hobbiton.
An Hobad
Nicholas Williams is a noted translator and Celtic scholar. He has previously translated into Irish Alice’s Adventures into Wonderland as well as Through the Looking-Glass and What Alice Found There. The Irish translation of The Hobbit was delayed for a number of years as there was difficulty sourcing a word for ‘elf.’ This kind of creature is not part of Irish mythology and ‘clutharachán,’ ‘síogaí’ and ‘sióg’ are not part of Middle Earth. The word used for ‘elf’ is ‘ealbh’ which is a blending of and Old English word ‘œlf’ and and the Norse word ‘álfr’ (“Note on Languages and Letters” An Hobad x). Despite the fact that The Hobbit has been translated into over 40 languages An Hobad marks only the second time that one of Tolkien’s works has been translated into a Celtic language. The first An Hobbit pe eno ha distro, the Breton translation, appeared in 2001.

The cover used for An Hobad is the same as the dustjacket for the first edition. An Hobad also uses the red, black, and white maps from the first edition, though not on the endpapers. These are translated into Irish so that ‘Thor’s Map’ is now ‘Léarscáil Thróir’ and ‘Wilderland’ is now ‘An Fiántas.’ An Hobad also contains the standard original black-and-white Tolkien illustrations as well as the colour plate illustrations an example of which appears below. In addition on page 125 there is a half-tone illustration of Mirkwood or ‘An Mhodarchoill.’
“Note on Languages and Letters.” JRR Tolkien. An Hobad: Nó Anonn agus Ar Ais Arís. Ed. Alan Titley; Trans. Nicholas Williams. Westport: Evertype, 2012.
Tolkien, JRR. The Hobbit, or, There and Back Again. London: HarperCollins, 2012, 1965.
Tolkien, JRR. The Hobbit, or, There and Back Again. Illustrated by the author. London: Allen & Unwin, [1970]. [dustjacket]
Tolkien, JRR. The Hobbit, or, There and Back Again. Illustrated by the author. London: Allen & Unwin, [1970]. [bookcover]
Tolkien, JRR. The Hobbit, or, There and Back Again. London: Unwin Books, [1967]. [illustrated cover]
Tolkien, JRR. An Hobad: Nó Anonn agus Ar Ais Arís. Ed. Alan Titley; Trans. Nicholas Williams. Westport: Evertype, 2012.